Our blogs

July 22, 2022
ما هي أهم وأبرز عيوب الزيركون بالرغم من مزاياه الكثيرة؟

What are the main disadvantages of zirconium despite its many advantages?

Disadvantages of zircon It is one of the important issues associated with the field of dentistry, as zircon is a material used in many areas related […]
July 22, 2022
تعرف على أهم المعلومات المتعلقة بطقم أسنان الزيركون

Learn the most important information about zirconium dentures

Zircon Dentures It is one of the important topics that every person should know, who want to install high-quality and excellent dentures. Zircon Dentures Zircon dentures […]
July 22, 2022
ما هي أهم وأبرز استعمالات الزيركون في طب الأسنان؟

Pasted in at this point: a data listing
Conformers of O=C(Oc1cncc2n[nH]nc12)C1CCC1, computed (gas phase, atoms numbered as in the SMILES, hydrogens last, ±0.4 kJ/mol):

conformer: shape | energy above the lowest (kJ/mol)
1: O1-C2-O3-C4 -9°; C2-O3-C4-C5 119°; O1-C2-C13-C14 96° | 0.00
2: O1-C2-O3-C4 -9°; C2-O3-C4-C5 118°; O1-C2-C13-C14 -8° | 1.08
3: O1-C2-O3-C4 -5°; C2-O3-C4-C5 115°; O1-C2-C13-C14 -49° | 1.26
4: O1-C2-O3-C4 3°; C2-O3-C4-C5 -114°; O1-C2-C13-C14 -10° | 1.30
5: O1-C2-O3-C4 -8°; C2-O3-C4-C5 117°; O1-C2-C13-C14 -143° | 3.49

* * *

Bonds broken and formed (calculated, gas phase, 298.15 K, bond dissociation enthalpies in kcal/mol, machine-learned potential, ±0.6 kcal/mol)

CS(=O)(=O)CC(=O)OC[N+](=O)[O-] + CCl (chloromethane) → COC[N+](=O)[O-] + CS(=O)(=O)CC(=O)Cl
Broken: O-C in CS(=O)(=O)CC(=O)OC[N+](=O)[O-] 99.7, C-Cl in CCl (chloromethane) 83.6
Formed: O-C in COC[N+](=O)[O-] 83.4, C-Cl in CS(=O)(=O)CC(=O)Cl 82.8
ΔH = 183.3 - 166.2 = 17.1 kcal/mol

O=[N+]([O-])c1ccnc(CO)c1 + N (ammonia) → NCO + O=[N+]([O-])c1ccncc1
Broken: C-C in O=[N+]([O-])c1ccnc(CO)c1 98.3, N-H in N (ammonia) 107.2
Formed: C-N in NCO 88.1, C-H in O=[N+]([O-])c1ccncc1 108.5
ΔH = 205.5 - 196.6 = 8.9 kcal/mol

* * *

Computed conformers (isolated molecules, atoms numbered as in the SMILES, hydrogens last, ±0.1 kcal/mol)

**CN(C)COC(=O)/C=C/P(C)C**

| conformer | shape | ΔE (kcal/mol) |
| --- | --- | --- |
| 1 | C1-N2-C4-O5 64°; N2-C4-O5-C6 176°; C4-O5-C6-O7 0°; O5-C6-C8-C9 179°; C8-C9-P10-C11 -25° | 0.00 |
| 2 | C1-N2-C4-O5 68°; N2-C4-O5-C6 -101°; C4-O5-C6-O7 -3°; O5-C6-C8-C9 177°; C8-C9-P10-C11 123° | 0.54 |
| 3 | C1-N2-C4-O5 65°; N2-C4-O5-C6 -177°; C4-O5-C6-O7 -1°; O5-C6-C8-C9 -177°; C8-C9-P10-C11 -124° | 0.90 |
| 4 | C1-N2-C4-O5 61°; N2-C4-O5-C6 99°; C4-O5-C6-O7 2°; O5-C6-C8-C9 1°; C8-C9-P10-C11 130° | 1.03 |
| 5 | C1-N2-C4-O5 -61°; N2-C4-O5-C6 -99°; C4-O5-C6-O7 -4°; O5-C6-C8-C9 -4°; C8-C9-P10-C11 -132° | 1.03 |

**CN(C)COC(=O)/C=C\P(C)C**

| conformer | shape | ΔE (kcal/mol) |
| --- | --- | --- |
| 1 | C1-N2-C4-O5 -65°; N2-C4-O5-C6 -180°; C4-O5-C6-O7 0°; O5-C6-C8-C9 174°; C8-C9-P10-C11 174° | 0.00 |
| 2 | C1-N2-C4-O5 -66°; N2-C4-O5-C6 161°; C4-O5-C6-O7 5°; O5-C6-C8-C9 1°; C8-C9-P10-C11 -176° | 0.54 |
| 3 | C1-N2-C4-O5 70°; N2-C4-O5-C6 -100°; C4-O5-C6-O7 7°; O5-C6-C8-C9 19°; C8-C9-P10-C11 175° | 0.98 |
| 4 | C1-N2-C4-O5 168°; N2-C4-O5-C6 -178°; C4-O5-C6-O7 1°; O5-C6-C8-C9 175°; C8-C9-P10-C11 173° | 3.02 |

**CN(C)COC(=O)/C=C/[N+](=O)[O-]**

| conformer | shape | ΔE (kcal/mol) |
| --- | --- | --- |
| 1 | C1-N2-C4-O5 -65°; N2-C4-O5-C6 180°; C4-O5-C6-O7 0°; O5-C6-C8-C9 -179°; C8-C9-N10-O11 0° | 0.00 |
| 2 | C1-N2-C4-O5 69°; N2-C4-O5-C6 -100°; C4-O5-C6-O7 -3°; O5-C6-C8-C9 -4°; C8-C9-N10-O11 177° | 0.08 |
| 3 | C1-N2-C4-O5 -66°; N2-C4-O5-C6 176°; C4-O5-C6-O7 0°; O5-C6-C8-C9 -4°; C8-C9-N10-O11 -2° | 0.42 |
| 4 | C1-N2-C4-O5 70°; N2-C4-O5-C6 177°; C4-O5-C6-O7 -1°; O5-C6-C8-C9 -178°; C8-C9-N10-O11 180° | 3.33 |

**CN(C)COC(=O)/C=C\[N+](=O)[O-]**

| conformer | shape | ΔE (kcal/mol) |
| --- | --- | --- |
| 1 | C1-N2-C4-O5 -65°; N2-C4-O5-C6 -178°; C4-O5-C6-O7 -1°; O5-C6-C8-C9 -1°; C8-C9-N10-O11 -91° | 0.00 |
| 2 | C1-N2-C4-O5 65°; N2-C4-O5-C6 -168°; C4-O5-C6-O7 -10°; O5-C6-C8-C9 -77°; C8-C9-N10-O11 168° | 0.11 |
| 3 | C1-N2-C4-O5 -65°; N2-C4-O5-C6 165°; C4-O5-C6-O7 10°; O5-C6-C8-C9 67°; C8-C9-N10-O11 -156° | 0.14 |

**COC(=O)/C=C/B(O)O**

| conformer | shape | ΔE (kcal/mol) |
| --- | --- | --- |
| 1 | C1-O2-C3-O4 0°; O2-C3-C5-C6 -179°; C5-C6-B7-O8 180°; C6-B7-O8-H15 0°; C6-B7-O9-H16 -180° | 0.00 |

What are the most important and prominent uses of zircon in dentistry?

Uses of zirconium in dentistry It is one of the important topics that every person interested in the field of dentistry and the types of dental […]
July 23, 2022
ما هي أهم وأبرز الفروقات بين تركيب الأسنان وزراعة الأسنان؟

What are the most important and prominent differences between dental implants and dental implants?

The differences between dental implants and dental implants are important issues that every person should consider and learn about, especially the person interested in dentistry. Differences […]
July 23, 2022
ما هي أهم وأبرز أضرار تلبيس الأسنان؟

What are the most important and most prominent damage to dental crowns?

Damages of dental veneers It is one of the important issues that every person who wants to have dental veneer should take into account and take […]
July 23, 2022
تعرف معنا على كيفية تركيب الأسنان الثابتة وطرق العناية بها؟

Learn with us how to install fixed teeth and ways to take care of them?

The installation of fixed teeth is one of the important issues that every person should take care of, especially the person who intends to resort to […]
July 24, 2022
ماذا تعرف عن بيولوجيا الأسنان؟

What do you know about dental biology?

Dental biology It is one of the general topics that every person interested in the field of dentistry, or interested in learning about teeth and their […]
July 24, 2022
هل تعلم ما هي أهم وأبرز آثار الشيخوخة على الفم والأسنان؟

Do you know what are the most important and prominent effects of aging on the mouth and teeth?

The effects of aging on the mouth and teeth It is one of the important topics that every person who cares about the health of his […]
July 24, 2022
ما هي أهم وأبرز أسباب ألم الأسنان؟

What are the most important and most prominent causes of toothache?

Causes of toothache It is one of the important topics that every person should take care of and take into account, especially those who always suffer […]
July 25, 2022
ما هي أهم مضاعفات ألم الأسنان؟

What are the most important complications of toothache?

Toothache complications It is one of the important topics that every person suffering from toothache should take into account and take good care of them. Complications […]
July 25, 2022
ما هي أهم مضاعفات ألم الأسنان؟

What is the treatment of dental pain?

Treatment of dental pain It is one of the important topics that every person suffering from the problem of dental pain must take into account and […]
July 25, 2022
ما هي أهم أسباب رائحة الفم الكريهة وكيف تحدث؟

What are the main causes of bad breath and how does it occur?

The causes of bad breath are considered one of the important topics that every person who cares about the cleanliness of his mouth and teeth, and […]